
来源:互联网 发布:java语言编程手机游戏 编辑:程序博客网 时间:2024/05/19 19:58

select d.name
,a.[type_desc]  ,

when a.is_primary_key=1
ALTER TABLE '+quotename(d.name)+'.'+quotename(c.name)+' ADD  CONSTRAINT '+quotename(a.name)+' PRIMARY KEY '+a.[type_desc]+'
select ','+t2.name+' '+(case when t1.is_descending_key=1 then 'DESC' else 'ASC' end) from sys.index_columns t1
 inner join sys.all_columns t2 on t1.object_id=a.object_id and t1.index_id=a.index_id
 and t1.object_id=t2.object_id and t1.column_id=t2.column_id and t1.key_ordinal>0
  order by t1.index_column_id
for xml path('')

' collate   Chinese_PRC_CI_AI_WS
when a.is_unique=1
ALTER TABLE '+quotename(d.name)+'.'+quotename(c.name)+' ADD  CONSTRAINT '+quotename(a.name)+' UNIQUE '+
select ','+t2.name+' '+(case when t1.is_descending_key=1 then 'DESC' else 'ASC' end) from sys.index_columns t1
 inner join sys.all_columns t2 on t1.object_id=a.object_id and t1.index_id=a.index_id
 and t1.object_id=t2.object_id and t1.column_id=t2.column_id and t1.key_ordinal>0
  order by t1.index_column_id
for xml path('')


(case when exists
(select 1 from sys.index_columns t1
 inner join sys.all_columns t2 on t1.object_id=a.object_id and t1.index_id=a.index_id
 and t1.object_id=t2.object_id and t1.column_id=t2.column_id and t1.key_ordinal=0)
 then 'INCLUDE('+
select ','+t2.name from sys.index_columns t1
 inner join sys.all_columns t2 on t1.object_id=a.object_id and t1.index_id=a.index_id
 and t1.object_id=t2.object_id and t1.column_id=t2.column_id and t1.key_ordinal=0
 order by t1.index_column_id
for xml path('')

else '' end)
 collate   Chinese_PRC_CI_AI_WS
CREATE '+a.[type_desc]+' INDEX '+quotename(a.name)+' ON '+quotename(d.name)+'.'+quotename(c.name)+'
select ','+t2.name+' '+(case when t1.is_descending_key=1 then 'DESC' else 'ASC' end) from sys.index_columns t1
 inner join sys.all_columns t2 on t1.object_id=a.object_id and t1.index_id=a.index_id
 and t1.object_id=t2.object_id and t1.column_id=t2.column_id and t1.key_ordinal>0
 order by t1.index_column_id
for xml path('')

(case when exists
(select 1 from sys.index_columns t1
 inner join sys.all_columns t2 on t1.object_id=a.object_id and t1.index_id=a.index_id
 and t1.object_id=t2.object_id and t1.column_id=t2.column_id and t1.key_ordinal=0)
 then 'INCLUDE('+
select ','+t2.name from sys.index_columns t1
 inner join sys.all_columns t2 on t1.object_id=a.object_id and t1.index_id=a.index_id
 and t1.object_id=t2.object_id and t1.column_id=t2.column_id and t1.key_ordinal=0
 order by t1.index_column_id
for xml path('')

else '' end)
 collate   Chinese_PRC_CI_AI_WS
end)     ad,
(CASE WHEN a.is_primary_key=1 or a.is_unique=1
 begin try
 ALTER TABLE '+quotename(d.name)+'.'+quotename(c.name)+' DROP CONSTRAINT '+quotename(a.name)+'
 end try
begin catch
 end catch
 begin try
 if object_id('''+quotename(d.name)+'.'+quotename(c.name)+''') is not null and
 exists(select 1 from sys.indexes
 where name ='''+a.name+''')
 drop  index '+quotename(a.name)+' on '+quotename(d.name)+'.'+quotename(c.name)+'
 end try
begin catch
 end catch
'END) del

,a.* from sys.indexes a
inner join sys.all_objects c on a.object_id=c.object_id and c.type='u'
inner join sys.schemas d on c.schema_id=d.schema_id and a.type_desc in ('CLUSTERED','NONCLUSTERED')
--WHERE exists(select * from [master].[dbo].[UnionALL]
--where quotename(sch)+'.'+quotename(tbl)=quotename(d.name)+'.'+quotename(c.name)
-- and a.keys like '%'+col+'%')

where exists
(select * from sys.all_columns s1
inner join sys.index_columns s2 on s1.object_id=s2.object_id and s1.column_id=s2.column_id and s1.object_id=a.object_id
and exists(select * from [master].[dbo].[UnionALL]  where db=db_name()
and tbl=c.name and sch=d.name and col=s1.name))

Starting at the line with "0.4698", write out the rest of the lines below.

~~~
Geometry of CN[C@@]1(B(O)O)CC[C@@H](S(C)(=O)=O)CS1, C7H16BNO4S2 (computed, isolated molecules, Å, at the energy minimum):

Rotational constants (GHz): 1.057, 0.257, 0.256

31
CN[C@@]1(B(O)O)CC[C@@H](S(C)(=O)=O)CS1
C -0.9699 1.7270 2.4502
N -1.2806 0.5421 1.6573
C -0.2022 -0.4315 1.5217
B -0.0580 -1.2035 2.9126
O -1.1420 -1.2782 3.7257
O 1.1010 -1.8276 3.2347
C -0.6133 -1.4780 0.4698
C -0.7771 -0.9324 -0.9485
C 0.5004 -0.2817 -1.4798
S 0.1430 0.2919 -3.1401
C 1.7086 0.7967 -3.7873
O -0.6921 1.4567 -3.0379
O -0.2958 -0.8362 -3.9110
C 0.9826 0.8604 -0.5961
S 1.4325 0.2607 1.0467
H -1.8545 2.3584 2.4943
H -0.1321 2.3039 2.0519
H -0.7133 1.4296 3.4670
H -1.6217 0.8269 0.7489
H -1.8557 -0.7639 3.3264
H 1.0382 -2.2942 4.0712
H 0.1376 -2.2691 0.4687
H -1.5639 -1.9210 0.7779
H -1.0629 -1.7469 -1.6126
H -1.5887 -0.2013 -0.9960
H 1.2863 -1.0333 -1.5868
H 2.3968 -0.0434 -3.7594
H 1.5079 1.0830 -4.8174
H 2.0871 1.6484 -3.2307
H 0.2155 1.6336 -0.5312
H 1.8867 1.3228 -0.9901

-----

## Molecules in contact, calculated (isolated molecules, best geometry found, against the relaxed molecules far apart, machine-learned potential, ±0.1 kcal/mol)

{"pair": "CN(C)/C=C/Br with fluorobenzene (Fc1ccccc1)", "interaction_energy_kcal_per_mol": -4.7, "closest_contact": "H···H 2.95 Å"}

-----

Calculated torsional energies (isolated molecules, the rest relaxed at each angle, atoms numbered as in the SMILES, hydrogens last, machine-learned potential, ±0.004 eV)

O=C=C/C=C/C1CCC1

C2-C3-C4-C5 angle (degrees): energy (eV)
0: 0.064
60: 0.123
120: 0.178
180: 0.000
240: 0.178
300: 0.123

acetophenone, CC(=O)c1ccccc1

C1-C2-C4-C5 angle (degrees): energy (eV)
0: 0.000
60: 0.152
120: 0.155
180: 0.000
240: 0.155
300: 0.152
~~~

C -0.6133 -1.4780 0.4698
C -0.7771 -0.9324 -0.9485
C 0.5004 -0.2817 -1.4798
S 0.1430 0.2919 -3.1401
C 1.7086 0.7967 -3.7873
O -0.6921 1.4567 -3.0379
O -0.2958 -0.8362 -3.9110
C 0.9826 0.8604 -0.5961
S 1.4325 0.2607 1.0467
H -1.8545 2.3584 2.4943
H -0.1321 2.3039 2.0519
H -0.7133 1.4296 3.4670
H -1.6217 0.8269 0.7489
H -1.8557 -0.7639 3.3264
H 1.0382 -2.2942 4.0712
H 0.1376 -2.2691 0.4687
H -1.5639 -1.9210 0.7779
H -1.0629 -1.7469 -1.6126
H -1.5887 -0.2013 -0.9960
H 1.2863 -1.0333 -1.5868
H 2.3968 -0.0434 -3.7594
H 1.5079 1.0830 -4.8174
H 2.0871 1.6484 -3.2307
H 0.2155 1.6336 -0.5312
H 1.8867 1.3228 -0.9901

-----

## Molecules in contact, calculated (isolated molecules, best geometry found, against the relaxed molecules far apart, machine-learned potential, ±0.1 kcal/mol)

{"pair": "CN(C)/C=C/Br with fluorobenzene (Fc1ccccc1)", "interaction_energy_kcal_per_mol": -4.7, "closest_contact": "H···H 2.95 Å"}

-----

Calculated torsional energies (isolated molecules, the rest relaxed at each angle, atoms numbered as in the SMILES, hydrogens last, machine-learned potential, ±0.004 eV)

O=C=C/C=C/C1CCC1

C2-C3-C4-C5 angle (degrees): energy (eV)
0: 0.064
60: 0.123
120: 0.178
180: 0.000
240: 0.178
300: 0.123

acetophenone, CC(=O)c1ccccc1

C1-C2-C4-C5 angle (degrees): energy (eV)
0: 0.000
60: 0.152
120: 0.155
180: 0.000
240: 0.155
300: 0.152